LOS ANGELES, Dec. 17 – After less than five minutes of deliberation, the Los Angeles County Grand Jury late Wednesday returned secret indictments charging three persons with the death of movie stuntman ranch-hand Donald “Shorty” Shea. The indictments which climaxed […]
Manson Clan Member Gets New Attorney
Pasted in at this point: numbers from a calculation
Relaxed crystal structures (computed, from a machine-learned potential, ±5 kJ/mol per atom)

### KLiTe
Space group P4/nmm (No. 129), 6 atoms in the conventional cell, origin choice 2
Cell: a = 4.779 Å, c = 7.608 Å
K ×2 at 0.2500 0.2500 0.6639; neighbours 4 Li at 3.50 Å, 6 Te at 3.53–4.08 Å, 8 K at 4.20–4.78 Å
Li ×2 at 0.2500 0.7500 0.0000; neighbours 4 Te at 2.83 Å, 4 K at 3.50 Å
Te ×2 at 0.2500 0.2500 0.2005; neighbours 4 Li at 2.83 Å, 6 K at 3.53–4.08 Å
Volume 86.9 Å³ per formula unit, formation energy -363 kJ/mol

### Ti2MnCu
Space group P4/mmm (No. 123), 4 atoms in the conventional cell
Cell: a = 4.230 Å, c = 3.101 Å
Ti ×2 at 0.5000 0.0000 0.5000; neighbours 4 Mn at 2.62 Å, 4 Cu at 2.62 Å, 6 Ti at 2.99–3.10 Å
Mn ×1 at 0.5000 0.5000 0.0000; neighbours 8 Ti at 2.62 Å, 4 Cu at 2.99 Å, 2 Mn at 3.10 Å
Cu ×1 at 0.0000 0.0000 0.0000; neighbours 8 Ti at 2.62 Å, 4 Mn at 2.99 Å, 2 Cu at 3.10 Å
Volume 55.5 Å³ per formula unit, formation energy -40 kJ/mol


Crystal structures of DyGaO3 (computed, ±3 kJ/mol)

a) P6_3cm, 61.2 Å³ per formula unit, energy above the lowest 12.6 kJ/mol; a = 6.040 Å, c = 11.616 Å
   Dy (0.667, 0.333, 0.731): 7 O at 2.26–2.51 Å
   Dy (0.000, 0.000, 0.771): 7 O at 2.27–2.38 Å
   Ga (0.666, 0.666, 0.997): 5 O at 1.88–2.03 Å
   O (0.693, 0.693, 0.159): 1 Ga at 1.89 Å, 3 Dy at 2.26 Å
   O (0.641, 0.641, 0.836): 1 Ga at 1.88 Å, 3 Dy at 2.29 Å
   O (0.667, 0.333, 0.514): 3 Ga at 2.02 Å, 1 Dy at 2.51 Å
   O (0.000, 0.000, 0.976): 3 Ga at 2.03 Å, 1 Dy at 2.38 Å
b) Pnma, 54.5 Å³ per formula unit, energy above the lowest 0.0 kJ/mol; a = 5.520 Å, b = 7.524 Å, c = 5.254 Å
   Dy (0.565, 0.750, 0.483): 9 O at 2.24–3.13 Å
   Ga (0.000, 0.000, 0.500): 6 O at 1.97–2.00 Å
   O (0.034, 0.250, 0.397): 2 Ga at 1.97 Å, 3 Dy at 2.24–3.13 Å
   O (0.197, 0.053, 0.805): 2 Ga at 1.98–2.00 Å, 3 Dy at 2.27–2.64 Å

* * *

Crystal structures of DyH9C5N2O8 (±16 kJ/mol)

a) C2, 243.9 Å³ per formula unit, relative energy 12.9 kJ/mol
   Dy: 8 O at 2.31–2.41 Å
   H: 0 to 1 N at 1.01 Å, 0 to 1 C at 1.09 Å
   C: 1 H at 1.09 Å, 1 to 2 O at 1.24–1.26 Å, 0 to 1 N at 1.31 Å
   N: 2 H at 1.01 Å, 1 C at 1.31 Å
   O: 1 C at 1.24–1.26 Å, 1 Dy at 2.31–2.41 Å

b) C222_1, 257.3 Å³ per formula unit, relative energy 0.0 kJ/mol
   Dy: 8 O at 2.29–2.40 Å
   H: 0 to 1 C at 1.09 Å, 0 to 1 N at 1.02 Å
   C: 1 H at 1.09 Å, 0 to 2 O at 1.25 Å, 0 to 2 N at 1.31 Å
   N: 2 H at 1.02 Å, 1 C at 1.31 Å
   O: 1 C at 1.25 Å, 1 Dy at 2.29–2.40 Å

* * *

Crystal structures of DyI3O9 (±7 meV/atom)

A) P2_1/c, 190.9 Å³ per formula unit, relative energy 0 meV/atom; a = 8.684 Å, b = 5.913 Å, c = 16.377 Å, β = 114.7 °
   Dy: 9 O at 2.30–3.07 Å
   I: 3 to 4 O at 1.80–2.37 Å
   O: 1 to 2 I at 1.80–2.37 Å, 0 to 2 Dy at 2.30–3.07 Å

B) P2_1/c, 195.1 Å³ per formula unit, relative energy 8 meV/atom; a = 7.053 Å, b = 8.444 Å, c = 13.286 Å, β = 99.6 °
   Dy: 8 O at 2.24–2.53 Å
   I: 3 O at 1.78–1.82 Å
   O: 1 I at 1.78–1.82 Å, 0 to 1 Dy at 2.24–2.53 Å

* * *

Crystal structures of DyIr2B2 (±0.8 kcal/mol)

a) Fddd, 71.8 Å³ per formula unit, energy above the lowest 0.0 kcal/mol; a = 5.753 Å, b = 9.218 Å, c = 10.829 Å; origin choice 2
   Dy (0.875, 0.375, 0.875): 10 B at 2.94–3.33 Å, 10 Ir at 3.03–4.04 Å, 4 Dy at 3.84 Å
   B (0.875, 0.693, 0.875): 4 Ir at 2.06–2.16 Å, 5 Dy at 2.94–3.33 Å
   Ir (0.875, 0.875, 0.002): 4 B at 2.06–2.16 Å, 3 Ir at 2.72–2.74 Å, 5 Dy at 3.03–4.04 Å

b) I4_1/amd, 70.3 Å³ per formula unit, energy above the lowest 39.3 kcal/mol; a = 6.409 Å, c = 13.690 Å; origin choice 2
LOS ANGELES, Dec. 16 – The new attorney for Leslie Van Houten, one of three young women defendants in the Sharon Tate murder case, will seek a mistrial for his client after six months of court sessions. Superior Court Judge […]
Another Manson Indictment Asked
LOS ANGELES, Dec. 14 – While hippie leader Charles Manson awaits resumption of his trial on seven murders, the district attorney today asked the grand jury to indict the long-haired ex-convict of another count of killing. Manson and three others […]
New Leads Checked In Search for Attorney
LOS ANGELES, Dec. 10 – Detective investigating the mysterious disappearance of Sharon Tate murder trial attorney Ronald Hughes said Wednesday they are checking out “some new leads” and will resume an intensive search when bad weather clears. Capt. Jim Richards, […]
Efforts Fail To Find Tate Trial Lawyer
LOS ANGELES, Dec. 9 – Sheriff’s deputies say they’ll decide today whether to resume a search in the wilderness for a Sharon Tate murder trial defense attorney, Ronald Hughes. “Everything is speculation, but if Mr. Hughes is in this area, […]
Tate Trial Delayed to Dec. 16
LOS ANGELES, Dec. 8 – The Sharon Tate murder trial has been postponed until Dec. 16 to allow the “associate counsel” of missing defense lawyer Ronald Hughes to study the massive 18,000-page transcript of more than five months of court […]
Step Up Search for Tate Lawyer
LOS ANGELES, Dec. 7 – A search was intensified today for the missing Tate-LaBianca attorney as the lawyer’s “substitute” in the trial announced it would take him until Dec. 16 before he is ready to take part in the case. […]
+++
## Relaxed crystal structure (computed, ±0.05 eV/atom)

### Ta2MnRu
Space group P4/mmm (No. 123), 4 atoms in the conventional cell
Cell: a = 3.089 Å, c = 6.235 Å
Ta ×2 at 0.0000 0.0000 0.7606; neighbours 4 Mn at 2.65 Å, 4 Ru at 2.72 Å, 6 Ta at 2.99–3.25 Å
Mn ×1 at 0.5000 0.5000 0.0000; neighbours 8 Ta at 2.65 Å, 4 Mn at 3.09 Å, 2 Ru at 3.12 Å
Ru ×1 at 0.5000 0.5000 0.5000; neighbours 8 Ta at 2.72 Å, 4 Ru at 3.09 Å, 2 Mn at 3.12 Å
Volume 59.5 Å³ per formula unit, formation energy -0.305 eV/atom
Same arrangement of atoms: CoNiAl2, HfPd2In, Mg2PdAg, TiPd2In
+++
Missing Report Filed; Search for Lawyer Halted
LOS ANGELES, Dec. 6 – The search for missing Atty. Ronald Hughes was temporarily halted yesterday, Ventura County sheriffs deputies reported. Det. Carl Shoenberger said the actual physical search for the 35-year-old lawyer in the Sespe Hot Springs area of […]
Keith Named Van Houten Counsel
LOS ANGELES, Dec. 4 – Maxwell Keith, veteran of the sensational Finch-Tregoff trial of a decade ago, was appointed by the court yesterday to represent one of the female defendants at the Tate murder trial because of the disappearance of […]
Manson, Girls Demand Chance to Defend Selves
LOS ANGELES, Dec. 4 – Charles Manson and his three girl “followers,” charged with the murder of seven persons, Thursday demanded that their defense be reopened so they can testify and call some 21 witnesses to back them up. They […]
Manson Family Member Surrenders to Authorities
LOS ANGELES, Dec. 3 – Bruce Davis, a member of Charles Manson’s hippie-style family sought since last April on murder charges, surrendered to police Wednesday. Meanwhile, a defense attorney in the Sharon Tate murder trial remained missing for a third […]
Tate Case Stalled; Lawyer Still Lost
LOS ANGELES, Dec. 3 – The Tate-LaBianca murder trial came to a virtual stand still today because of the continued and mysterious absence of defense lawyer Ronald Hughes. Police and sheriff’s deputies searched for the 250-pound red-bearded novice attorney but […]
Manson Case Fugitive Surrenders
Bruce Davis, left, a freshly carved bloody “X” on his forehead, is led into the Hall of Justice in Los Angeles by his attorney, Dave Shinn, who talked the crony of Charles Manson into surrendering. Davis, 27, a member of […]
Weather Hinders Hunt for Attorney
LOS ANGELES, Dec. 2 – Sheriff’s deputies were awaiting a break in the weather today to search for a missing defense lawyer in the Sharon Tate murder trial who is believed marooned in the Sespe area of Los Padres National […]
Tate Case Lawyer Can’t Be Found
LOS ANGELES, Dec. 1 – The disappearance of a defense attorney in the Tate-LaBianca murders case remained a mystery today as sheriff’s officers could not locate him in an area where be was reported “marooned.” Burly, bearded Ronald Hughes, the […]
Manson’s Shattered Defense
ATTORNEYS FITZGERALD, KANAREK, SHINN & HUGHES No way to tell their clients what to do Nov. 30 – For nearly four months, the prosecution methodically presented evidence in the bizarre Los Angeles murder trial of Charles Manson and his co-defendants. […]
Course Unpredictable As Tate Trial Resumes Monday
LOS ANGELES, Nov. 29 – The three long-haired girls are pale and thin after a year in prison. Their gaze is blank except when it falls on the short, dark-eyed man at the counsel table with them. Charles Manson flashes […]
Manson’s Ex-Pal Gets An Attorney
LOS ANGELES, Nov. 26 – One of two former Charles Manson “family” members charged with the attempted murder and robbery of a Long Beach apartment house owner and his guest will be represented at his trial by a private attorney, […]
Manson Takes Stand, Denies Killing or Ordering Deaths
LOS ANGELES, Nov. 21 – Charles Manson publicly denied Friday that he had killed anyone or ordered anyone’s death. He took the witness stand in the Tate-LaBianca murder trial, out of the presence of the jury, and portrayed himself as […]
Manson on Stand in Dramatic Finale
LOS ANGELES, Nov. 21 – “I’ve killed no one and I’ve ordered no one killed,” Charles Manson declared in a dramatic, unexpected monologue that wound up testimony in the Sharon Tate murder trial. Out of hearing of the jury, and […]